Impact Academy

16531 Klamath Trail - Lakeville MN - 55044
Type of autonomy arrangement: Leadership Goodwill
Basic Profile

Opened In









Determine learning program
Set school-level policy
Determine professional development
Determine authorizer assessments
Determine state assessments


Select colleagues
Evaluate colleagues
Transfer or terminate colleagues
Determine tenure policy
Select leaders


Determine school budget
Set staff pattern
Determine compensation
Determine teacher workday
Set schedule
Teacher Authority Is...
De Facto

Authority rests on the goodwill of the superintendent.

About the Learning Program

The piece is interrupted here by numbers from a calculation:
~~~
Geometry and vibrations of Nc1ccc(CSCCF)cc1, C9H12FNS, computed (gas phase, Å, at the energy minimum)

Harmonic vibrations (cm^-1): 33, 52, 67, 107, 124, 173, 254, 275, 300, 312, 363, 402, 417, 466, 486, 535, 638, 650, 672, 707, 754, 784, 821, 831, 843, 857, 907, 956, 973, 978, 1034, 1039, 1091, 1102, 1143, 1176, 1198, 1230, 1236, 1266, 1281, 1305, 1332, 1343, 1358, 1424, 1447, 1468, 1480, 1511, 1559, 1634, 1657, 1674, 3049, 3056, 3066, 3105, 3119, 3133, 3167, 3170, 3184, 3189, 3565, 3667
Zero-point energy: 515.5 kJ/mol
Entropy at 298.15 K (vibrations below 60 cm^-1 counted as 60): 459.2 J/(mol K)
Rotational constants (GHz): 1.514, 0.454, 0.396

24
Nc1ccc(CSCCF)cc1 C9H12FNS
H -1.553 0.212 -2.195
C 0.249 -2.071 0.330
C -1.056 -0.430 -1.480
H 2.206 2.612 2.110
S -0.684 2.727 -0.277
H -0.243 -0.584 1.791
C 0.166 -2.461 -1.005
C 0.973 2.412 0.359
F 0.413 1.869 2.609
C -1.582 1.256 0.318
C -0.494 -1.622 -1.909
H -0.561 -1.908 -2.951
H 0.901 -4.332 -0.735
H 0.762 -2.706 1.041
C 1.162 2.736 1.820
H -2.584 1.393 -0.090
C -0.320 -0.874 0.752
H 0.831 3.749 2.045
H 0.374 -4.026 -2.278
N 0.786 -3.632 -1.449
H -1.646 1.291 1.402
H 1.637 3.051 -0.224
C -0.984 -0.038 -0.142
H 1.246 1.375 0.157
~~~

Four Design Features

    Impact Academy at Orchard Lake Elementary is where learning is personalized, embedded in real life inquiry and impacts communities. Our vision is to create a personalized learning environment where all students are taught at their instructional level of learning in the areas reading, writing and math. Students and teachers together design an integrated pathway of learning to utilize individual interests and talents. Integration of content areas will connect all learning to real world problems, so students discover ways to impact each other and the larger community.

    Raising Student Achievement through the Following Model:

    • Personalized Learning
    • Personalized Learning will raise student achievement because:

      Each student has defined, clear and rigorous learning expectation
      Students are working in their instructional level (Zone of Proximal Development)
      Students are more engaged because they experience challenge and success
      Students are valued as individuals, therefore, they work harder and reach higher
      Less time is spent on behavior management because there is more time spent on doable tasks.

    • Future Ready Skills
    • Education must prepare our students for the future work force.
      Education pedagogy will make shifts to create opportunities for students to apply the following skills:
      Core subjects – reading, writing, math·
      Creativity – Critical Thinking – Problem Solving – Communication – Collaboration
      Information, media and technology literacy
      Civic responsibility and global awareness

    • Service Learning
    • Service Learning is a multifaceted teaching and learning process uniquely tailored to meet specific learning goals and community needs

      Service Learning will raise student achievement because:

      Students will engage in learning that is meaningful and relevant
      Service learning goals are clear and aligned with curriculum
      Learning is experiential and applied; deepening understanding
      Learning is internalized through reflection activities before, during and after service learning
      Service learning promotes understanding of multiple perspectives fostering respect and developing interpersonal skills by group decision–making and conflict resolution
      Students are active partners in identifying community needs and planning
      Service Learning would happen within the integrated studies and elective learning structures

    • Integrated Studies
    • Science, Social Studies, Health and Technology standards are connected to a theme, essential questions and service learning project for all students.
      The whole school will be studying their standards connected to the same theme and related service learning projects. Advantages:
      Studies meets the needs of different types of learners
      All content learning is connected
      A deeper understanding of content is developed by the student

    • Elective Learning (Future Implementation)
    • Elective Learning is a block of time when all students participate in activities of choice outside of the regular school day. Initial instruction on state standards would not be taught during this time. It would be a time for students to go further with the initial instruction and to explore their talents and interests. This would include specialists and community members. Supplemental interventions could also be delivered.

      Possible activities offered in the areas of: foreign language, performing arts, visual arts, music lessons, fitness, sports, technology, supplemental instruction, academics – activities could also tie to future service projects.

    School Spotlight: Impact Academy
    Impact Academy is a K-5 district school of choice developed by a team of seven teachers who were committed to building a learner-centered environment. The 425 students experience their ‘just right’ learning targets in the areas of math and literacy and experience Service Learning as a relevant platform to learn about and contribute to the world, while developing soft skills for the future workforce and life. The Impact Academy model is built for all types of learners and the demographics reflect the traditional neighborhood school that used to sit in the space. Impact is unique, as it was designed and launched by teachers in 2013, as a teacher-powered, learner-centered elementary school in the context of the Lakeville district.

    Q: How does being teacher-powered impact student success?
    A: Because Impact Academy was designed by teachers with the needs of their students in mind, the developers were able utilize the resources of personnel, time, technology, space, and student grouping differently. Students are organized in vertical communities and experience some of their learning with grade alike peers and some in a multi-age setting.

    The dynamic movement within the community of students allows for all to work where they are as a learner, instead of where they ‘should be’ according to their age or grade level. All students experience success and challenge!

    Q: How do you all make decisions or which types of decisions are made by whom?
    A: Impact Academy staff includes a principal, 34 certified staff and 15 support staff. For three years the model thrived as a program inside of a traditional school and is now in its second year of a whole school model. A shared leadership team focuses on decisions that affect the entire school and is made up of the principal and 11 teachers, representing the communities and specialist areas. Each learning community has the opportunity to officially collaborate once a week, during the school day, for over an hour to make decisions specific to the students they serve, the Service Learning experiences, and teaching practices. There is a strong desire to build ways for all students and teachers to exercise their voice and for all to feel valued as a team member. Currently practicing the fist to five protocol, which allows the adults to voice where they are in supporting a decision that is being considered. We are most excited to continue to create ways for the students to gain voice in their learning experience.